Complications of Peptic Ulcer – Dr. Kamal

Complications of peptic ulceration
The common complications of peptic ulcer are:
1- Perforation.
3-Pyloric stenosis.
Perforated peptic ulcer
Despite the use of antiulcer agents and eradication therapy, the incidence of perforated
peptic ulcer has changed little.
Most patients are middle aged, with a ratio more in men than women.
Smoking and NSAIDs appear to be responsible for most of these perforations.
Clinical features
The patient, who may have a history of peptic ulceration, develops sudden-onset,
severe, generalized abdominal pain as a result of the irritant effect of gastric acid on
the peritoneum.
Although the contents of an acid are relatively low in bacterial load, bacterial
peritonitis supervenes over a few hours, usually accompanied by a deterioration in
the patient’s condition Initially, the patient may be shocked with a tachycardia but a
pyrexia is not usually observed until some hours after the event.
The abdomen exhibits a board-like rigidity and the patient can not move because of
the pain. The abdomen does not move with respiration. Patients with this form of
presentation need an operation, without which they will deteriorate with a septic
Sometimes perforations will seal as a result of the inflammatory response and
adhesion within the abdominal cavity, and so the perforation may be self-limiting. All
of these factors may combine to make the diagnosis of perforated peptic ulcer.
The most common site of perforation is the anterior aspect of the duodenum.
However, the anterior or incisural gastric ulcer may perforate and, in addition, gastric
ulcers may perforate into the lesser sac, which can be particularly difficult to diagnose.
These patients may not have obvious peritonitis.
An erect plain chest radiograph will reveal free gas under the diaphragm in most of
the cases.
But CT imaging is more accurate .
All patients should have serum amylase levels tested, as distinguishing between peptic
ulcer perforation and pancreatitis can be difficult. Measuring the serum amylase,
however, may not remove the diagnostic difficulty; it can be elevate following
perforation of a peptic ulcer although, fortunately, the levels are not usually as high as
the levels commonly seen in acute pancreatitis. Several other investigations are
useful if doubt remains.
A CT scan will normally be diagnostic in both conditions.
Plain abdominal radiograph of a perforated ulcer,
showing air under the diaphragm
1.The patient should be admitted to the hospital
2. Resuscitation ,an IV line and intravenous fluid.
3.Naso gastric tube put.
3.Analgesia should not be with held for fear of removing the signs of an intraabdominal
4.Following resuscitation, the treatment is principally surgical.
Laparotomy is performed, usually through an upper midline or right upper paramedian
incision if the diagnosis of perforated peptic ulcer can be made with confidence. This is
not always possible and, hence, it may be better to place a small incision around the
umbilicus to localize the perforation with more certainty.
Alternatively, laparoscopy may be used. The most important component of the
operation is a thorough peritoneal toilet to remove all of the fluid and food debris. If
the perforation is in the duodenum it can usually be closed by several well-placed
sutures. It is common to place an omental patch over the perforation in the hope of
enhancing the chances of the leak sealing.
Gastric ulcers should, if possible, be excised and closed, and sent for histopathology so
that malignancy can be excluded.
Occasionally, a patient is seen who has a massive duodenal or gastric perforation such
that simple closure is impossible; in these patients, partial gastrectomy is a useful
operation. All patients should be treated with systemic antibiotics. The stomach should
be kept empty postoperatively by nasogastric and gastric anti-secretory agents are
commenced to promote healing in the residual ulcer.
Upper gastrointestinal hemorrhage remains a major medical problem. Despite
improvements in diagnosis and the proliferation in treatment modalities
An in hospital mortality still can be expected.
Causes of upper gastrointestinal bleeding
1.Ulcers : Oesophageal ,Gastric and Duodenal
2.Erosions: Oesophageal ,Gastric and Duodenal
3.Mallory–Weiss tear (syndrome)
4.Oesophageal varices
5.Tumour (mainly gastric)
6.Vascular lesions, e.g. Dieulafoy’s disease
Whatever the cause, the principles of management are identical. The patient
should be first resuscitated and then investigated urgently to determine the cause
of the bleeding. Only then should definitive treatment be instituted. For any
significant gastrointestinal bleed,
1-Intravenous access should be established and Blood should be cross-matched
and the patient transfused as clinically indicated
2-For severe bleeding, central venous pressure monitoring should be set up
3-Bladder catheterization performed.
As a general rule, most gastrointestinal bleeding will stop, but there are some
cases when this is not. In these circumstances, resuscitation, diagnosis and
treatment should be carried out in quick succession. There are occasions when
life-saving manoeuvres have to be undertaken without the benefit of an absolute
diagnosis. For instance, in patients with known oesophageal varices and
uncontrollable bleeding, a Sengstaken–Blakemore tube may be inserted before an
endoscopy has been carried out.
The most important current causes of this are liver disease. In this circumstance,
the coagulopathy should be corrected, if possible, with freshfrozen plasma.
Upper gastrointestinal endoscopy should be carried out by an experienced
operator as soon as practicable after the patient has been stabilised. In patients in
whom the bleeding is relatively mild, endoscopy may be carried out on the
morning after admission. In all cases of severe bleeding it should be carried out
The two common causes of gastric outlet obstruction are:
1-pyloric stenosis secondary to peptic ulceration.
2- gastric cancer(prepyloric tumor).
Clinical features
*There is usually a long history of peptic ulcer disease.
*pain: the pain may become unremitting but in other cases it may largely disappear.
*Vomiting: The vomitus is totally lacking in bile(nonbilious). Very often it is possible to
recognise foods taken several days previously.
*The patient commonly loses weight, and appears unwell and dehydrated.
On examination it may be possible to see the distended stomach and a succussion
splash may be audible on shaking the patient’s abdomen.
Metabolic effects The vomiting of hydrochloric acid results in hypochloraemic alkalosis
but, initially, sodium and potassium levels may be relatively normal. However, as
dehydration progresses, more profound metabolic abnormalities arise. Initially, the
urine has a low chloride and high bicarbonate content, reflecting the primary metabolic
abnormality. This bicarbonate is excreted along with sodium and so, the patient
becomes progressively hyponatraemic and more dehydrated,a phase of sodium
retention follows and potassium and hydrogen are excreted in preference. This results
in the urine becoming paradoxically acidic and hypokalaemia .Alkalosis leads to a
lowering of the circulating ionised calcium, and tetany can occur
1-The patient should be rehydrated with intravenous isotonic saline with potassium
2-If the patient is anaemic it should be corrected.
3-The stomach should be emptied using a wide-bore gastric tube.
4-This then allows investigation of the patient with endoscopy and contrast
radiology. Biopsy of the area around the pylorus is essential to exclude malignancy.
5-The patient should also have an anti-secretory agent.
6- severe cases are treated surgically, usually with a gastroenterostomy.
Endoscopic treatment with balloon dilatation has been practised and may be most
useful in early cases. However, this treatment is not devoid of problems. Dilating the
duodenal stenosis may result in perforation, and the dilatation may have to be
performed several times and may not be successful in the long term.

**Task**
Copy the lines further on exactly.

**Data**
/*
Vibrations (calculated, isolated molecules, harmonic)

**NC(=O)C[C@@H]1CCCS1, C6H11NOS**

Vibrational wavenumbers, cm⁻¹: 48, 65, 104, 194, 244, 270, 377, 420, 460, 480, 526, 543, 629, 647, 701, 747, 841, 863, 899, 908, 946, 997, 1040, 1047, 1070, 1124, 1150, 1183, 1226, 1243, 1276, 1303, 1316, 1342, 1357, 1379, 1419, 1479, 1486, 1490, 1505, 1630, 1760, 3045, 3049, 3055, 3063, 3066, 3099, 3107, 3118, 3132, 3541, 3696
Zero-point energy: 446.9 kJ/mol
Entropy at 298.15 K (vibrations below 60 cm^-1 counted as 60): 399.1 J/(mol K)
Rotational constants (GHz): 2.354, 0.984, 0.891

**NC(=O)CC[C@@]12C[C@@]3(NO)CCS[C@]31N[C@@H](F)O2, C10H16FN3O3S**

Vibrational wavenumbers, cm⁻¹: 46, 55, 69, 92, 102, 114, 141, 144, 201, 213, 230, 263, 286, 317, 338, 350, 376, 401, 432, 449, 459, 491, 493, 523, 536, 553, 582, 603, 629, 652, 697, 717, 738, 801, 817, 836, 852, 881, 894, 907, 933, 953, 975, 984, 993, 1020, 1039, 1065, 1070, 1093, 1097, 1119, 1128, 1146, 1178, 1189, 1205, 1215, 1226, 1267, 1276, 1288, 1299, 1329, 1342, 1357, 1367, 1374, 1381, 1398, 1430, 1440, 1470, 1476, 1480, 1482, 1492, 1520, 1640, 1767, 3053, 3058, 3064, 3074, 3086, 3100, 3108, 3120, 3140, 3148, 3149, 3449, 3583, 3585, 3712, 3834
Zero-point energy: 724.0 kJ/mol
Entropy at 298.15 K (vibrations below 60 cm^-1 counted as 60): 545.9 J/(mol K)
Rotational constants (GHz): 0.746, 0.284, 0.271

**NC(=O)CCCS(=O)(=O)c1nc(C(F)(F)F)c(C(F)F)s1, C9H9F5N2O3S2**

Vibrational wavenumbers, cm⁻¹: 13, 19, 22, 39, 50, 53, 83, 91, 109, 122, 141, 173, 177, 203, 227, 250, 276, 308, 324, 324, 351, 370, 421, 437, 444, 460, 490, 506, 544, 551, 559, 572, 602, 625, 642, 695, 714, 728, 750, 755, 779, 781, 854, 897, 922, 1005, 1009, 1095, 1102, 1113, 1122, 1124, 1158, 1188, 1197, 1207, 1217, 1228, 1240, 1288, 1316, 1347, 1383, 1386, 1387, 1395, 1408, 1424, 1443, 1476, 1486, 1498, 1592, 1639, 1764, 3055, 3058, 3081, 3105, 3124, 3139, 3148, 3580, 3716
Zero-point energy: 518.5 kJ/mol
Entropy at 298.15 K (vibrations below 60 cm^-1 counted as 60): 633.0 J/(mol K)
Rotational constants (GHz): 0.435, 0.144, 0.134

**NC(=O)CCOC1CCCCC1, C9H17NO2**

Vibrational wavenumbers, cm⁻¹: 17, 31, 52, 118, 139, 214, 222, 246, 288, 330, 346, 368, 429, 447, 473, 495, 538, 568, 648, 723, 798, 808, 821, 856, 883, 905, 912, 945, 995, 1011, 1049, 1066, 1073, 1096, 1104, 1128, 1142, 1151, 1184, 1218, 1236, 1274, 1287, 1291, 1297, 1343, 1345, 1348, 1372, 1386, 1387, 1397, 1403, 1404, 1439, 1461, 1487, 1493, 1494, 1500, 1513, 1524, 1625, 1761, 2968, 3003, 3019, 3021, 3026, 3027, 3032, 3043, 3063, 3080, 3081, 3085, 3088, 3093, 3128, 3568, 3722
Zero-point energy: 681.6 kJ/mol
Entropy at 298.15 K (vibrations below 60 cm^-1 counted as 60): 459.9 J/(mol K)
Rotational constants (GHz): 2.405, 0.378, 0.373

**NC(=O)CCOc1ncc[nH]1, C6H9N3O2**

Vibrational wavenumbers, cm⁻¹: 46, 75, 88, 115, 205, 271, 294, 359, 422, 434, 486, 527, 579, 634, 666, 694, 700, 747, 758, 832, 858, 912, 931, 999, 1041, 1054, 1079, 1088, 1138, 1161, 1187, 1242, 1302, 1310, 1334, 1382, 1390, 1423, 1484, 1508, 1526, 1564, 1618, 1648, 1766, 3078, 3085, 3143, 3161, 3270, 3297, 3486, 3687, 3698
Zero-point energy: 423.4 kJ/mol
Entropy at 298.15 K (vibrations below 60 cm^-1 counted as 60): 416.8 J/(mol K)
Rotational constants (GHz): 2.652, 0.642, 0.540

**NC(=O)CCc1cccnc1, C8H10N2O**
*/

**Answer**
Vibrations (calculated, isolated molecules, harmonic)

**NC(=O)C[C@@H]1CCCS1, C6H11NOS**

Vibrational wavenumbers, cm⁻¹: 48, 65, 104, 194, 244, 270, 377, 420, 460, 480, 526, 543, 629, 647, 701, 747, 841, 863, 899, 908, 946, 997, 1040, 1047, 1070, 1124, 1150, 1183, 1226, 1243, 1276, 1303, 1316, 1342, 1357, 1379, 1419, 1479, 1486, 1490, 1505, 1630, 1760, 3045, 3049, 3055, 3063, 3066, 3099, 3107, 3118, 3132, 3541, 3696
Zero-point energy: 446.9 kJ/mol
Entropy at 298.15 K (vibrations below 60 cm^-1 counted as 60): 399.1 J/(mol K)
Rotational constants (GHz): 2.354, 0.984, 0.891

**NC(=O)CC[C@@]12C[C@@]3(NO)CCS[C@]31N[C@@H](F)O2, C10H16FN3O3S**

Vibrational wavenumbers, cm⁻¹: 46, 55, 69, 92, 102, 114, 141, 144, 201, 213, 230, 263, 286, 317, 338, 350, 376, 401, 432, 449, 459, 491, 493, 523, 536, 553, 582, 603, 629, 652, 697, 717, 738, 801, 817, 836, 852, 881, 894, 907, 933, 953, 975, 984, 993, 1020, 1039, 1065, 1070, 1093, 1097, 1119, 1128, 1146, 1178, 1189, 1205, 1215, 1226, 1267, 1276, 1288, 1299, 1329, 1342, 1357, 1367, 1374, 1381, 1398, 1430, 1440, 1470, 1476, 1480, 1482, 1492, 1520, 1640, 1767, 3053, 3058, 3064, 3074, 3086, 3100, 3108, 3120, 3140, 3148, 3149, 3449, 3583, 3585, 3712, 3834
Zero-point energy: 724.0 kJ/mol
Entropy at 298.15 K (vibrations below 60 cm^-1 counted as 60): 545.9 J/(mol K)
Rotational constants (GHz): 0.746, 0.284, 0.271

**NC(=O)CCCS(=O)(=O)c1nc(C(F)(F)F)c(C(F)F)s1, C9H9F5N2O3S2**

Vibrational wavenumbers, cm⁻¹: 13, 19, 22, 39, 50, 53, 83, 91, 109, 122, 141, 173, 177, 203, 227, 250, 276, 308, 324, 324, 351, 370, 421, 437, 444, 460, 490, 506, 544, 551, 559, 572, 602, 625, 642, 695, 714, 728, 750, 755, 779, 781, 854, 897, 922, 1005, 1009, 1095, 1102, 1113, 1122, 1124, 1158, 1188, 1197, 1207, 1217, 1228, 1240, 1288, 1316, 1347, 1383, 1386, 1387, 1395, 1408, 1424, 1443, 1476, 1486, 1498, 1592, 1639, 1764, 3055, 3058, 3081, 3105, 3124, 3139, 3148, 3580, 3716
Zero-point energy: 518.5 kJ/mol
Entropy at 298.15 K (vibrations below 60 cm^-1 counted as 60): 633.0 J/(mol K)
Rotational constants (GHz): 0.435, 0.144, 0.134

**NC(=O)CCOC1CCCCC1, C9H17NO2**

Vibrational wavenumbers, cm⁻¹: 17, 31, 52, 118, 139, 214, 222, 246, 288, 330, 346, 368, 429, 447, 473, 495, 538, 568, 648, 723, 798, 808, 821, 856, 883, 905, 912, 945, 995, 1011, 1049, 1066, 1073, 1096, 1104, 1128, 1142, 1151, 1184, 1218, 1236, 1274, 1287, 1291, 1297, 1343, 1345, 1348, 1372, 1386, 1387, 1397, 1403, 1404, 1439, 1461, 1487, 1493, 1494, 1500, 1513, 1524, 1625, 1761, 2968, 3003, 3019, 3021, 3026, 3027, 3032, 3043, 3063, 3080, 3081, 3085, 3088, 3093, 3128, 3568, 3722
Zero-point energy: 681.6 kJ/mol
Entropy at 298.15 K (vibrations below 60 cm^-1 counted as 60): 459.9 J/(mol K)
Rotational constants (GHz): 2.405, 0.378, 0.373

**NC(=O)CCOc1ncc[nH]1, C6H9N3O2**

Vibrational wavenumbers, cm⁻¹: 46, 75, 88, 115, 205, 271, 294, 359, 422, 434, 486, 527, 579, 634, 666, 694, 700, 747, 758, 832, 858, 912, 931, 999, 1041, 1054, 1079, 1088, 1138, 1161, 1187, 1242, 1302, 1310, 1334, 1382, 1390, 1423, 1484, 1508, 1526, 1564, 1618, 1648, 1766, 3078, 3085, 3143, 3161, 3270, 3297, 3486, 3687, 3698
Zero-point energy: 423.4 kJ/mol
Entropy at 298.15 K (vibrations below 60 cm^-1 counted as 60): 416.8 J/(mol K)
Rotational constants (GHz): 2.652, 0.642, 0.540

**NC(=O)CCc1cccnc1, C8H10N2O**